To do:
Copy the lines below exactly.

Input:
=====
CeRu4M12 in Im-3 (No. 204): M = P, As and Sb (computed, from a machine-learned potential, ±5 kJ/mol per atom)

- CeRu4P12: a 8.026 Å, volume per formula unit 258.5 Å³, shortest distance from M 2.29 Å, energy of formation -1224 kJ/mol
- CeRu4As12: a 8.469 Å, volume per formula unit 303.7 Å³, shortest distance from M 2.43 Å, energy of formation -918 kJ/mol
- CeRu4Sb12: a 9.240 Å, volume per formula unit 394.4 Å³, shortest distance from M 2.60 Å, energy of formation -694 kJ/mol

TRu4B4 in I4_1/acd (No. 142): T = Ce, Pr, Nd, Sm, Eu, Tb, Dy, Ho, Er, Tm, Yb and Lu (±1.2 kcal/mol per atom)

compound	a (Å)	c (Å)	volume per formula unit (Å³)	T–Ru distance (Å)	energy of formation (kcal/mol)
CeRu4B4	7.453	15.046	104.5	2.91	-104
PrRu4B4	7.477	15.087	105.4	2.93	-90
NdRu4B4	7.470	15.075	105.1	2.93	-91
SmRu4B4	7.449	15.046	104.4	2.92	-93
EuRu4B4	7.444	15.050	104.3	2.91	-70
TbRu4B4	7.424	15.002	103.4	2.90	-96
DyRu4B4	7.415	14.993	103.1	2.89	-97
HoRu4B4	7.409	14.980	102.8	2.89	-97
ErRu4B4	7.401	14.968	102.5	2.88	-97
TmRu4B4	7.394	14.964	102.3	2.88	-96
YbRu4B4	7.388	14.966	102.1	2.87	-80
LuRu4B4	7.382	14.939	101.8	2.87	-96
=====

Result:
CeRu4M12 in Im-3 (No. 204): M = P, As and Sb (computed, from a machine-learned potential, ±5 kJ/mol per atom)

- CeRu4P12: a 8.026 Å, volume per formula unit 258.5 Å³, shortest distance from M 2.29 Å, energy of formation -1224 kJ/mol
- CeRu4As12: a 8.469 Å, volume per formula unit 303.7 Å³, shortest distance from M 2.43 Å, energy of formation -918 kJ/mol
- CeRu4Sb12: a 9.240 Å, volume per formula unit 394.4 Å³, shortest distance from M 2.60 Å, energy of formation -694 kJ/mol

TRu4B4 in I4_1/acd (No. 142): T = Ce, Pr, Nd, Sm, Eu, Tb, Dy, Ho, Er, Tm, Yb and Lu (±1.2 kcal/mol per atom)

compound	a (Å)	c (Å)	volume per formula unit (Å³)	T–Ru distance (Å)	energy of formation (kcal/mol)
CeRu4B4	7.453	15.046	104.5	2.91	-104
PrRu4B4	7.477	15.087	105.4	2.93	-90
NdRu4B4	7.470	15.075	105.1	2.93	-91
SmRu4B4	7.449	15.046	104.4	2.92	-93
EuRu4B4	7.444	15.050	104.3	2.91	-70
TbRu4B4	7.424	15.002	103.4	2.90	-96
DyRu4B4	7.415	14.993	103.1	2.89	-97
HoRu4B4	7.409	14.980	102.8	2.89	-97
ErRu4B4	7.401	14.968	102.5	2.88	-97
TmRu4B4	7.394	14.964	102.3	2.88	-96
YbRu4B4	7.388	14.966	102.1	2.87	-80
LuRu4B4	7.382	14.939	101.8	2.87	-96